# Task
Count the lines further on that hold "Crystal".

# Data
=====
Relaxed crystal structures (computed, from a machine-learned potential, ±5 kJ/mol per atom)

### ZnNiLa2O6
Space group R-3 (No. 148), 30 atoms in the conventional cell
Cell: a = 5.504 Å, c = 13.075 Å
La ×6 at 0.3333 0.6667 0.4177
Zn ×3 at 0.3333 0.6667 0.1667
Ni ×3 at 0.6667 0.3333 0.3333
O ×18 at 0.6833 0.8999 0.0812
Volume 114.4 Å³ per formula unit, formation energy −2482 kJ/mol

### LaNi2P2
Space group I4/mmm (No. 139), 10 atoms in the conventional cell
Cell: a = 3.997 Å, c = 9.548 Å
La ×2 at 0.5000 0.5000 0.5000
Ni ×4 at 0.0000 0.5000 0.7500
P ×4 at 0.0000 0.0000 0.6292
Volume 76.3 Å³ per formula unit, formation energy −513 kJ/mol

### La4Ni3Pb4
Space group R3 (No. 146), 33 atoms in the conventional cell
Cell: a = 9.617 Å, c = 10.549 Å
La ×9 at 0.4176 0.3441 0.9244
La ×3 at 0.6667 0.3333 0.4494
Ni ×9 at 0.5322 0.1750 0.7194
Pb ×9 at 0.6793 0.7272 0.8515
Pb ×3 at 0.6667 0.3333 0.1333
Volume 281.6 Å³ per formula unit, formation energy −457 kJ/mol

### La5NiPb3
Space group P6_3/mcm (No. 193), 18 atoms in the conventional cell
Cell: a = 9.565 Å, c = 6.990 Å
La ×6 at 0.0000 0.7554 0.7500
La ×4 at 0.6667 0.3333 0.5000
Ni ×2 at 0.0000 0.0000 0.5000
Pb ×6 at 0.0000 0.3960 0.7500
Volume 276.9 Å³ per formula unit, formation energy −590 kJ/mol

---

### LaRhNi4
Space group Cmmm (No. 65), 12 atoms in the conventional cell
Cell: a = 4.943 Å, b = 8.982 Å, c = 3.981 Å
La ×2 at 0.0000 0.5000 0.5000
Ni ×4 at 0.5000 0.3233 0.5000
Ni ×4 at 0.2500 0.2500 0.0000
Rh ×2 at 0.5000 0.5000 0.0000
Volume 88.4 Å³ per formula unit, formation energy -172 kJ/mol

### LaRh2Ni3
Space group Cmmm (No. 65), 12 atoms in the conventional cell
Cell: a = 5.282 Å, b = 8.689 Å, c = 4.007 Å
La ×2 at 0.0000 0.0000 0.0000
Ni ×4 at 0.0000 0.3426 0.0000
Ni ×2 at 0.5000 0.0000 0.5000
Rh ×4 at 0.2500 0.7500 0.5000
Volume 91.9 Å³ per formula unit, formation energy -187 kJ/mol

-----

Crystal structures (calculated, ±4 kJ/mol per atom)

Pr2W3O12
Space group C2/c (No. 15), 68 atoms in the conventional cell
Cell: a = 7.767 Å, b = 11.591 Å, c = 11.532 Å, β = 109.59 °
Pr ×8 at 0.8341 0.3766 0.4052
W ×8 at 0.6439 0.3948 0.0483
W ×4 at 0.0000 0.6327 0.2500
O ×8 at 0.1252 0.7101 0.3890
O ×8 at 0.6647 0.0445 0.2208
O ×8 at 0.8612 0.4512 0.0396
O ×8 at 0.5589 0.4632 0.4235
O ×8 at 0.7219 0.3222 0.1928
O ×8 at 0.4466 0.7130 0.0606
Volume 244.5 Å³ per formula unit, formation energy -4562 kJ/mol

Ba2MgErNbO6
Space group Immm (No. 71), 22 atoms in the conventional cell
Cell: a = 5.890 Å, b = 6.154 Å, c = 9.152 Å
Ba ×4 at 0.0000 0.5000 0.8100
Er ×2 at 0.5000 0.5000 0.5000
Mg ×2 at 0.0000 0.5000 0.5000
Nb ×2 at 0.0000 0.0000 0.5000
O ×8 at 0.7291 0.7628 0.0000
O ×4 at 0.5000 0.5000 0.7607
Volume 165.9 Å³ per formula unit, formation energy -2938 kJ/mol

Ba3Bi2TeO9
Space group P-3c1 (No. 165), 30 atoms in the conventional cell
Cell: a = 6.181 Å, c = 14.660 Å
Ba ×4 at 0.3333 0.6667 0.5808
Ba ×2 at 0.0000 0.0000 0.7500
Bi ×4 at 0.3333 0.6667 0.3325
Te ×2 at 0.0000 0.0000 0.5000
O ×12 at 0.9251 0.7149 0.0756
O ×6 at 0.0000 0.5525 0.7500
Volume 242.5 Å³ per formula unit, formation energy -3083 kJ/mol

Nd4Au2O9
Space group Pbcn (No. 60), 60 atoms in the conventional cell
Cell: a = 11.872 Å, b = 6.084 Å, c = 11.852 Å
Nd ×8 at 0.5105 0.2426 0.4100
Nd ×8 at 0.8411 0.3001 0.2367
Au ×8 at 0.7709 0.0806 0.4897
O ×8 at 0.8844 0.4394 0.0539
O ×8 at 0.6633 0.4396 0.1477
O ×8 at 0.6973 0.1250 0.3421
O ×8 at 0.9223 0.1129 0.4130
O ×4 at 0.0000 0.5218 0.2500
=====

# Answer
1